2. ROBERT BUSH Members present at the October meeting might have noticed that our long time friend and member Robert Bush, who carried T. M. H. S. membership card number 31, was not with us that evening. Robert Bush, who had been suf fering from congestive heart failure, and even left his hospital bed one evening to attend a T. M. H. S. meeting, passed away on August 26 as a re sult of complications from surgery which he had hoped would improve his health and maintain his independence. Robert Bush was born in 1919 at Chertsey, England, and ran away to sea at age 17, joining the British merchant marine. During World War Two, he was torpedoed in September 1939 on the VANCOUVER CITY, was bombed and machine gunned in September 1940 on the REGENT LION, was mined in Janu ary 1941 on the JAMAICA PLANTER, and was torpedoed and shelled in June 1941 on the tanker INVERSUIR. Saying that his war service in British ships was starting to affect his health (! ), he switched to the Canadian merchant navy in 1941, serving in the CAVALIER in 1941, in the LADY ROD NEY from 1941 to 1945, and in the LADY NELSON in 1945. In Halifax, he met and in 1946 married Evangeline Harrold and after the war they moved to Toronto. Bob sailed in the BROWN BEAVER and CHICAGO TRIBUNE in 1946, and in the KINGSTON, IMPERIAL WHITBY and IMPERIAL SAR NIA in 1947. He then worked for Canadian National Railways in Toronto until his retirement in 1981. Through the years, he pursued his interest in classical music, hiking, travelling across Canada, photographing ships and trains, and attending T. M. H. S. meetings. His wife Evangeline passed away in 1999. We extend our most sincere sympathy to his daughters Leslie and Nancy, to whom we are indebted for much of this information. Ave atque Vale, Bob. * * * * * A RECOLLECTION OF OUTARDE Recently we received a letter from one Austin Eade, of Little Current, On tario, who although not a T. M. H. S. member (we hope he will become one) had seen the Mid-Summer issue wherein we featured the steamer BRULIN, later OUTARDE (i) and JAMES J. BUCKLER. Mr. Eade sailed in the OUTARDE and has shared some recollections with us. "In the spring of 1945, when I was 16, I went aboard the OUTARDE as a deck hand. It was a great adventure for me. She still had her 12-pounder gun on top of the afterhouse and a D. E. M. S. gunner there to train us in its opera tion. I was given the position of gun-layer (vertical) and we started practice on orange crates and empty drums. However, every time we fired the gun, the vibrations broke several windows, so Capt. Redfern forbade us to do any more firing. His words were: 'You couldn't hit a bull in the ass with a scoop shovel, and glass is expensive! ' We received $1 a day extra while in the 'war zone', which started at the mouth of the Saguenay River. Some months we got as much as $10 extra on our $89 monthly wage. "A few weeks later I became a watchman. Shortly after that, they fired the cooks, and so the chief engineer's wife and I became the galley staff until we got to Little Current and a wonderful new c o o k was waiting to board. "The day the war was over, we pulled into Lorain to load coal and everyone went ashore to celebrate. We moored to some trees on the river bank as all docks were full and no one was working. We celebrated as sailors do at the Italian American Club and a great time was had by all.

How many lines further on contain "shape"?

'''
Conformers (computed, gas phase, atoms numbered as in the SMILES, hydrogens last, from a machine-learned potential, ±0.4 kJ/mol)

CN(C)[C@@]1(N[C@@H](O)S[Si](C)(C)C)CN[C@@H]1NCCl

conformer	shape	energy above the lowest (kJ/mol)
1	C1-N2-C4-N5 -82°; N2-C4-N5-C6 50°; C4-N5-C6-O7 69°; N5-C6-O7-H27 57°; N5-C6-S8-Si9 168°	0.00
2	C1-N2-C4-N5 65°; N2-C4-N5-C6 53°; C4-N5-C6-O7 -57°; N5-C6-O7-H27 46°; N5-C6-S8-Si9 77°; hydrogen bond O7-H···N2 1.92 Å	7.00
3	C1-N2-C4-N5 -174°; N2-C4-N5-C6 60°; C4-N5-C6-O7 58°; N5-C6-O7-H27 -179°; N5-C6-S8-Si9 77°	11.04
4	C1-N2-C4-N5 58°; N2-C4-N5-C6 48°; C4-N5-C6-O7 80°; N5-C6-O7-H27 57°; N5-C6-S8-Si9 176°	11.55
5	C1-N2-C4-N5 -69°; N2-C4-N5-C6 98°; C4-N5-C6-O7 91°; N5-C6-O7-H27 59°; N5-C6-S8-Si9 165°; hydrogen bond N16-H···N5 2.24 Å	14.40

CN(C)[C@@]1(N[C@@H](O)S[Si](C)(C)C)CN[C@H]1NCCl

conformer	shape	energy above the lowest (kJ/mol)
1	C1-N2-C4-N5 52°; N2-C4-N5-C6 -172°; C4-N5-C6-O7 94°; N5-C6-O7-H27 45°; N5-C6-S8-Si9 -173°; hydrogen bond N16-H···N2 2.18 Å	0.00
2	C1-N2-C4-N5 56°; N2-C4-N5-C6 -176°; C4-N5-C6-O7 96°; N5-C6-O7-H27 50°; N5-C6-S8-Si9 170°	23.63
3	C1-N2-C4-N5 -71°; N2-C4-N5-C6 -178°; C4-N5-C6-O7 99°; N5-C6-O7-H27 40°; N5-C6-S8-Si9 -170°	24.49
4	C1-N2-C4-N5 37°; N2-C4-N5-C6 84°; C4-N5-C6-O7 79°; N5-C6-O7-H27 173°; N5-C6-S8-Si9 -75°	24.71
5	C1-N2-C4-N5 -51°; N2-C4-N5-C6 158°; C4-N5-C6-O7 59°; N5-C6-O7-H27 166°; N5-C6-S8-Si9 100°	33.28

CN(C)[C@@]1(C(=O)O)CCC[C@@H](CN[C@@]2(N(C)C)CCCO2)C1

conformer	shape	energy above the lowest (kJ/mol)
1	C1-N2-C4-C5 -70°; N2-C4-C5-O6 82°; C4-C5-O7-H29 174°; C10-C11-C12-N13 -56°; C11-C12-N13-C14 -69°; N2 on C4 equatorial; C5 on C4 axial; C12 on C11 equatorial	0.00
2	C1-N2-C4-C5 72°; N2-C4-C5-O6 -150°; C4-C5-O7-H29 -10°; C10-C11-C12-N13 -174°; C11-C12-N13-C14 -172°; N2 on C4 equatorial; C5 on C4 axial; C12 on C11 equatorial; hydrogen bond O7-H···N2 1.89 Å	3.38
3	C1-N2-C4-C5 -162°; N2-C4-C5-O6 -148°; C4-C5-O7-H29 -11°; C10-C11-C12-N13 -174°; C11-C12-N13-C14 93°; N2 on C4 equatorial; C5 on C4 axial; C12 on C11 equatorial; hydrogen bond O7-H···N2 1.91 Å	4.58
4	C1-N2-C4-C5 -161°; N2-C4-C5-O6 -149°; C4-C5-O7-H29 -11°; C10-C11-C12-N13 -69°; C11-C12-N13-C14 165°; N2 on C4 equatorial; C5 on C4 axial; C12 on C11 equatorial; hydrogen bond O7-H···N2 1.90 Å	6.15
5	C1-N2-C4-C5 49°; N2-C4-C5-O6 -98°; C4-C5-O7-H29 -176°; C10-C11-C12-N13 63°; C11-C12-N13-C14 -169°; N2 on C4 equatorial; C5 on C4 axial; C12 on C11 equatorial	11.66

CN(C)[C@@]1(C(=O)O)CCC[C@@H](CN[C@]2(N(C)C)CCCO2)C1

conformer	shape	energy above the lowest (kJ/mol)
1	C1-N2-C4-C5 -72°; N2-C4-C5-O6 148°; C4-C5-O7-H29 11°; C10-C11-C12-N13 65°; C11-C12-N13-C14 -176°; N2 on C4 equatorial; C5 on C4 axial; C12 on C11 equatorial; hydrogen bond O7-H···N2 1.91 Å	0.00
2	C1-N2-C4-C5 -73°; N2-C4-C5-O6 151°; C4-C5-O7-H29 7°; C10-C11-C12-N13 177°; C11-C12-N13-C14 64°; N2 on C4 equatorial; C5 on C4 axial; C12 on C11 equatorial; hydrogen bond O7-H···N2 1.90 Å	2.13
3	C1-N2-C4-C5 -78°; N2-C4-C5-O6 -98°; C4-C5-O7-H29 -175°; C10-C11-C12-N13 65°; C11-C12-N13-C14 -171°; N2 on C4 equatorial; C5 on C4 axial; C12 on C11 equatorial	5.27
4	C1-N2-C4-C5 -69°; N2-C4-C5-O6 104°; C4-C5-O7-H29 177°; C10-C11-C12-N13 -62°; C11-C12-N13-C14 173°; N2 on C4 equatorial; C5 on C4 axial; C12 on C11 equatorial	7.72
5	C1-N2-C4-C5 -69°; N2-C4-C5-O6 105°; C4-C5-O7-H29 178°; C10-C11-C12-N13 62°; C11-C12-N13-C14 159°; N2 on C4 equatorial; C5 on C4 axial; C12 on C11 equatorial	10.70

CN(C)[C@@]1(C(=O)O)CCC[C@H](CN[C@@]2(N(C)C)CCCO2)C1
'''

4